Request:
Keep only the lines further down with "P-1".

Material:
## Crystal structures (computed, ±0.7 kcal/mol per atom)

### CsAgN2O6
Space group C2/m (No. 12), 40 atoms in the conventional cell
Cell: a = 20.355 Å, b = 5.503 Å, c = 5.454 Å, β = 95.39 °
Cs ×4 at 0.9102 0.5000 0.2171; neighbours 13 O at 3.06–3.81 Å
Ag ×4 at 0.8215 0.0000 0.6767; neighbours 5 O at 2.30–2.72 Å
N ×4 at 0.7592 0.0000 0.1625; neighbours 3 O at 1.25 Å
N ×4 at 0.9623 0.0000 0.7360; neighbours 3 O at 1.24–1.26 Å
O ×4 at 0.7814 0.5000 0.6798; neighbours 1 N at 1.25 Å, 1 Ag at 2.72 Å, 2 Cs at 3.74–3.81 Å
O ×4 at 0.6801 0.5000 0.7738; neighbours 1 N at 1.25 Å, 1 Ag at 2.45 Å, 2 Cs at 3.31 Å
O ×8 at 0.9308 0.8029 0.7241; neighbours 1 N at 1.26 Å, 1 Ag at 2.47 Å, 3 Cs at 3.22–3.63 Å
O ×4 at 0.9767 0.0000 0.2411; neighbours 1 N at 1.24 Å, 2 Cs at 3.06 Å
O ×4 at 0.7389 0.0000 0.9379; neighbours 1 N at 1.26 Å, 1 Ag at 2.30 Å, 1 Cs at 3.07 Å
Volume 152.1 Å³ per formula unit, formation energy -159 kcal/mol

### AgCa2WO6
Space group P1 (No. 1), 10 atoms in the conventional cell
Cell: a = 5.437 Å, b = 5.593 Å, c = 5.716 Å, α = 61.50 °, β = 61.94 °, γ = 89.87 °
Ca ×1 at 0.7894 0.3232 0.4521; neighbours 6 O at 2.30–2.55 Å
Ca ×1 at 0.2694 0.8225 0.4643; neighbours 6 O at 2.26–2.70 Å
Ag ×1 at 0.5047 0.5043 0.9980; neighbours 6 O at 2.09–2.68 Å
W ×1 at 0.9979 0.9877 0.0131; neighbours 6 O at 1.86–2.04 Å
O ×1 at 0.8709 0.7218 0.9296; neighbours 1 W at 1.98 Å, 1 Ag at 2.10 Å, 2 Ca at 2.29–2.55 Å
O ×1 at 0.1387 0.1954 0.1302; neighbours 1 W at 1.90 Å, 1 Ag at 2.21 Å, 2 Ca at 2.34–2.44 Å
O ×1 at 0.7623 0.2101 0.9207; neighbours 1 W at 1.86 Å, 1 Ag at 2.23 Å, 2 Ca at 2.37–2.70 Å
O ×1 at 0.3206 0.1529 0.6073; neighbours 1 W at 1.86 Å, 2 Ca at 2.30–2.41 Å, 1 Ag at 2.68 Å
O ×1 at 0.6844 0.7360 0.4384; neighbours 1 W at 1.91 Å, 2 Ca at 2.26–2.35 Å, 1 Ag at 2.44 Å
O ×1 at 0.2028 0.7012 0.1689; neighbours 1 W at 2.04 Å, 1 Ag at 2.09 Å, 2 Ca at 2.26–2.34 Å
Volume 129.1 Å³ per formula unit, formation energy -528 kcal/mol

* * *

## Crystal structures (±1.2 kcal/mol per atom)

Na3BaP2O8
Space group P-1 (No. 2), 14 atoms in the conventional cell
Cell: a = 5.444 Å, b = 5.453 Å, c = 7.072 Å, α = 84.08 °, β = 88.65 °, γ = 61.27 °
Ba ×1 at 0.0000 0.0000 0.0000; neighbours 10 O at 2.69–3.00 Å
Na ×2 at 0.3295 0.3069 0.3315; neighbours 5 O at 2.34–2.54 Å
Na ×1 at 0.0000 0.0000 0.5000; neighbours 6 O at 2.32–2.38 Å
P ×2 at 0.3526 0.3211 0.7656; neighbours 4 O at 1.52–1.60 Å
O ×2 at 0.3763 0.2307 0.9902; neighbours 1 P at 1.60 Å, 1 Na at 2.48 Å, 2 Ba at 2.87–3.00 Å
O ×2 at 0.2647 0.1384 0.6676; neighbours 1 P at 1.52 Å, 3 Na at 2.32–2.54 Å, 1 Ba at 2.95 Å
O ×2 at 0.1282 0.6288 0.7426; neighbours 1 P at 1.52 Å, 2 Na at 2.35–2.41 Å, 1 Ba at 2.69 Å
O ×2 at 0.6384 0.2788 0.7009; neighbours 1 P at 1.53 Å, 2 Na at 2.34–2.38 Å, 1 Ba at 2.70 Å
Volume 183.0 Å³ per formula unit, formation energy −835 kcal/mol

---

CuV6O15
Space group P1 (No. 1), 44 atoms in the conventional cell
Cell: a = 7.221 Å, b = 7.771 Å, c = 10.040 Å, α = 105.97 °, β = 90.12 °, γ = 103.38 °
V ×1 at 0.8317 0.3364 0.9080; neighbours 6 O at 1.61–2.20 Å
V ×1 at 0.3307 0.3254 0.9013; neighbours 6 O at 1.58–2.35 Å
V ×1 at 0.0602 0.2389 0.1288; neighbours 6 O at 1.62–2.28 Å
V ×1 at 0.5571 0.2356 0.1247; neighbours 6 O at 1.60–2.31 Å
V ×1 at 0.3547 0.4350 0.5966; neighbours 6 O at 1.61–2.71 Å
V ×1 at 0.8579 0.4246 0.5943; neighbours 5 O at 1.58–2.00 Å
V ×1 at 0.6419 0.5701 0.4051; neighbours 5 O at 1.61–1.96 Å
V ×1 at 0.1400 0.5833 0.4087; neighbours 5 O at 1.60–1.97 Å

Reply:
Space group P-1 (No. 2), 14 atoms in the conventional cell